Count the lines below that hold "and".

<<<
Mixtures of solids and their lowest-energy products at 0 K (calculated)

GdBr3 + ScBr3: no products of lower energy found

Ce2Te3 + BeTe: no products of lower energy found
>>>

1